'''
SmPtGe polymorphs (computed, machine-learned potential, ±7 meV/atom)

1) Pnma, 58.7 Å³ per formula unit, energy above the lowest 8 meV/atom; a = 7.100 Å, b = 4.384 Å, c = 7.538 Å
   Sm (0.495, 0.250, 0.704): 6 Pt at 3.01–3.23 Å, 6 Ge at 3.03–3.22 Å, 6 Sm at 3.62–4.38 Å
   Ge (0.313, 0.250, 0.087): 4 Pt at 2.55–2.78 Å, 6 Sm at 3.03–3.22 Å
   Pt (0.704, 0.250, 0.085): 4 Ge at 2.55–2.78 Å, 6 Sm at 3.01–3.23 Å

2) C2/m, 59.3 Å³ per formula unit, energy above the lowest 80 meV/atom; a = 10.406 Å, b = 4.324 Å, c = 7.112 Å, β = 132.2 °
   Sm (0.551, 0.000, 0.314): 6 Pt at 3.00–3.29 Å, 6 Ge at 3.05–3.30 Å, 6 Sm at 3.45–4.32 Å
   Ge (0.840, 0.000, 0.909): 3 Pt at 2.50–2.74 Å, 1 Ge at 2.65 Å, 6 Sm at 3.05–3.30 Å
   Pt (0.678, 0.500, 0.723): 3 Ge at 2.50–2.74 Å, 1 Pt at 2.82 Å, 6 Sm at 3.00–3.29 Å

3) Pmmn, 58.7 Å³ per formula unit, energy above the lowest 0 meV/atom; a = 4.385 Å, b = 14.231 Å, c = 7.528 Å; origin choice 2
   Sm (0.250, 0.498, 0.708): 6 Pt at 2.95–3.17 Å, 6 Ge at 3.04–3.21 Å, 8 Sm at 3.59–4.92 Å
   Sm (0.250, 0.750, 0.791): 6 Pt at 3.07–3.11 Å, 6 Ge at 3.17–3.20 Å, 8 Sm at 3.64–4.93 Å
   Sm (0.250, 0.250, 0.795): 6 Ge at 3.01–3.08 Å, 6 Pt at 3.21–3.23 Å, 8 Sm at 3.59–4.93 Å
   Ge (0.250, 0.401, 0.088): 4 Pt at 2.54–2.82 Å, 6 Sm at 3.04–3.20 Å
   Ge (0.250, 0.845, 0.411): 3 Pt at 2.55–2.59 Å, 1 Ge at 2.71 Å, 6 Sm at 3.01–3.21 Å
   Pt (0.250, 0.358, 0.418): 3 Ge at 2.55 Å, 6 Sm at 2.95–3.23 Å, 1 Pt at 3.09 Å
   Pt (0.250, 0.901, 0.083): 4 Ge at 2.54–2.82 Å, 6 Sm at 3.03–3.21 Å


SmPtSb polymorphs (±0.5 kcal/mol)

1) I-4m2, 75.5 Å³ per formula unit, energy above the lowest 0.0 kcal/mol; a = 4.039 Å, c = 9.252 Å
   Sm (0.000, 0.500, 0.250): 4 Pt at 3.07 Å, 4 Sb at 3.07 Å, 4 Sm at 4.04 Å
   Sb (0.000, 0.000, 0.500): 4 Pt at 2.86 Å, 4 Sm at 3.07 Å
   Pt (0.000, 0.000, 0.000): 4 Sb at 2.86 Å, 4 Sm at 3.07 Å
2) F-43m, 73.9 Å³ per formula unit, energy above the lowest 5.3 kcal/mol; a = 6.660 Å
   Sm (0.000, 0.000, 0.500): 4 Sb at 2.88 Å, 6 Pt at 3.33 Å, 12 Sm at 4.71 Å
   Sb (0.750, 0.750, 0.250): 4 Sm at 2.88 Å, 4 Pt at 2.88 Å
   Pt (0.500, 0.000, 0.500): 4 Sb at 2.88 Å, 6 Sm at 3.33 Å


SmRuGe polymorphs

A) Pnma, 56.6 Å³ per formula unit, relative energy 0.6 kcal/mol; a = 7.178 Å, b = 4.455 Å, c = 7.086 Å
   Sm (0.980, 0.250, 0.686): 6 Ru at 2.95–3.57 Å, 6 Ge at 3.07–3.24 Å, 6 Sm at 3.47–4.45 Å
   Ge (0.303, 0.250, 0.394): 4 Ru at 2.51–2.57 Å, 6 Sm at 3.07–3.24 Å
   Ru (0.150, 0.250, 0.066): 4 Ge at 2.51–2.57 Å, 6 Sm at 2.95–3.57 Å, 2 Ru at 3.24 Å

B) P4/nmm, 60.5 Å³ per formula unit, relative energy 0.0 kcal/mol; a = 4.265 Å, c = 6.648 Å; origin choice 2
   Sm (0.250, 0.250, 0.314): 4 Ru at 2.98 Å, 6 Ge at 3.11–3.41 Å, 8 Sm at 3.90–4.26 Å
   Ge (0.250, 0.250, 0.801): 4 Ru at 2.51 Å, 6 Sm at 3.11–3.41 Å
   Ru (0.250, 0.750, 0.000): 4 Ge at 2.51 Å, 4 Sm at 2.98 Å, 4 Ru at 3.02 Å


SmS2 polymorphs (±7 meV/atom)

A) P4/nmm, 60.4 Å³ per formula unit, relative energy 87 meV/atom; a = 3.892 Å, c = 7.981 Å; origin choice 2
   Sm (0.750, 0.750, 0.725): 9 S at 2.84–2.94 Å
   S (0.750, 0.250, 0.000): 4 Sm at 2.94 Å
   S (0.750, 0.750, 0.366): 5 Sm at 2.84–2.86 Å
B) P2_1/c, 61.9 Å³ per formula unit, relative energy 0 meV/atom; a = 7.919 Å, b = 3.959 Å, c = 7.894 Å, β = 90.0 °
   Sm (0.276, 0.713, 0.130): 9 S at 2.79–3.08 Å
   S (0.003, 0.160, 0.109): 1 S at 2.13 Å, 4 Sm at 2.80–3.08 Å
   S (0.634, 0.739, 0.125): 5 Sm at 2.79–3.05 Å
C) Pm, 68.2 Å³ per formula unit, relative energy 164 meV/atom; a = 5.234 Å, b = 5.059 Å, c = 5.300 Å, β = 103.7 °
'''

Copy the lines before this from the one with "(0.678, 0.500," on.

   Pt (0.678, 0.500, 0.723): 3 Ge at 2.50–2.74 Å, 1 Pt at 2.82 Å, 6 Sm at 3.00–3.29 Å

3) Pmmn, 58.7 Å³ per formula unit, energy above the lowest 0 meV/atom; a = 4.385 Å, b = 14.231 Å, c = 7.528 Å; origin choice 2
   Sm (0.250, 0.498, 0.708): 6 Pt at 2.95–3.17 Å, 6 Ge at 3.04–3.21 Å, 8 Sm at 3.59–4.92 Å
   Sm (0.250, 0.750, 0.791): 6 Pt at 3.07–3.11 Å, 6 Ge at 3.17–3.20 Å, 8 Sm at 3.64–4.93 Å
   Sm (0.250, 0.250, 0.795): 6 Ge at 3.01–3.08 Å, 6 Pt at 3.21–3.23 Å, 8 Sm at 3.59–4.93 Å
   Ge (0.250, 0.401, 0.088): 4 Pt at 2.54–2.82 Å, 6 Sm at 3.04–3.20 Å
   Ge (0.250, 0.845, 0.411): 3 Pt at 2.55–2.59 Å, 1 Ge at 2.71 Å, 6 Sm at 3.01–3.21 Å
   Pt (0.250, 0.358, 0.418): 3 Ge at 2.55 Å, 6 Sm at 2.95–3.23 Å, 1 Pt at 3.09 Å
   Pt (0.250, 0.901, 0.083): 4 Ge at 2.54–2.82 Å, 6 Sm at 3.03–3.21 Å


SmPtSb polymorphs (±0.5 kcal/mol)

1) I-4m2, 75.5 Å³ per formula unit, energy above the lowest 0.0 kcal/mol; a = 4.039 Å, c = 9.252 Å
   Sm (0.000, 0.500, 0.250): 4 Pt at 3.07 Å, 4 Sb at 3.07 Å, 4 Sm at 4.04 Å
   Sb (0.000, 0.000, 0.500): 4 Pt at 2.86 Å, 4 Sm at 3.07 Å
   Pt (0.000, 0.000, 0.000): 4 Sb at 2.86 Å, 4 Sm at 3.07 Å
2) F-43m, 73.9 Å³ per formula unit, energy above the lowest 5.3 kcal/mol; a = 6.660 Å
   Sm (0.000, 0.000, 0.500): 4 Sb at 2.88 Å, 6 Pt at 3.33 Å, 12 Sm at 4.71 Å
   Sb (0.750, 0.750, 0.250): 4 Sm at 2.88 Å, 4 Pt at 2.88 Å
   Pt (0.500, 0.000, 0.500): 4 Sb at 2.88 Å, 6 Sm at 3.33 Å


SmRuGe polymorphs

A) Pnma, 56.6 Å³ per formula unit, relative energy 0.6 kcal/mol; a = 7.178 Å, b = 4.455 Å, c = 7.086 Å
   Sm (0.980, 0.250, 0.686): 6 Ru at 2.95–3.57 Å, 6 Ge at 3.07–3.24 Å, 6 Sm at 3.47–4.45 Å
   Ge (0.303, 0.250, 0.394): 4 Ru at 2.51–2.57 Å, 6 Sm at 3.07–3.24 Å
   Ru (0.150, 0.250, 0.066): 4 Ge at 2.51–2.57 Å, 6 Sm at 2.95–3.57 Å, 2 Ru at 3.24 Å

B) P4/nmm, 60.5 Å³ per formula unit, relative energy 0.0 kcal/mol; a = 4.265 Å, c = 6.648 Å; origin choice 2
   Sm (0.250, 0.250, 0.314): 4 Ru at 2.98 Å, 6 Ge at 3.11–3.41 Å, 8 Sm at 3.90–4.26 Å
   Ge (0.250, 0.250, 0.801): 4 Ru at 2.51 Å, 6 Sm at 3.11–3.41 Å
   Ru (0.250, 0.750, 0.000): 4 Ge at 2.51 Å, 4 Sm at 2.98 Å, 4 Ru at 3.02 Å


SmS2 polymorphs (±7 meV/atom)

A) P4/nmm, 60.4 Å³ per formula unit, relative energy 87 meV/atom; a = 3.892 Å, c = 7.981 Å; origin choice 2
   Sm (0.750, 0.750, 0.725): 9 S at 2.84–2.94 Å
   S (0.750, 0.250, 0.000): 4 Sm at 2.94 Å
   S (0.750, 0.750, 0.366): 5 Sm at 2.84–2.86 Å
B) P2_1/c, 61.9 Å³ per formula unit, relative energy 0 meV/atom; a = 7.919 Å, b = 3.959 Å, c = 7.894 Å, β = 90.0 °
   Sm (0.276, 0.713, 0.130): 9 S at 2.79–3.08 Å
   S (0.003, 0.160, 0.109): 1 S at 2.13 Å, 4 Sm at 2.80–3.08 Å
   S (0.634, 0.739, 0.125): 5 Sm at 2.79–3.05 Å
C) Pm, 68.2 Å³ per formula unit, relative energy 164 meV/atom; a = 5.234 Å, b = 5.059 Å, c = 5.300 Å, β = 103.7 °